Material:
=====
Distorted molecules, calculated positions (nm) and forces (kJ/mol/nm, ±9). Atoms in the order of the SMILES, hydrogens last

## N#CC[SiH2]CCl

Energy above the relaxed shape: 15.1 kJ/mol

atom x y z Fx Fy Fz
N1 0.1499 -0.2408 -0.0473 -15 21 19
C2 0.0732 -0.1834 0.0177 -81 -21 -20
C3 -0.0203 -0.1033 0.0950 -2130 -530 -621
Si4 0.0077 0.0801 0.0601 -91 -40 -32
C5 -0.0121 0.1079 -0.1241 -14 -25 23
Cl6 -0.1774 0.0569 -0.1715 2 11 -8
H7 -0.0074 -0.1240 0.2012 -80 -35 -7
H8 -0.1323 -0.1325 0.0644 2377 610 649
H9 0.1441 0.1172 0.1018 14 -5 6
H10 -0.0927 0.1586 0.1338 4 0 6
H11 -0.0011 0.2123 -0.1522 7 23 -10
H12 0.0580 0.0482 -0.1819 6 -7 -7

## COCCOC(=N)CCF

Energy above the relaxed shape: 212.8 kJ/mol

atom x y z Fx Fy Fz
C1 0.0334 0.3510 -0.0355 60 -1036 163
O2 0.0586 0.2105 -0.0157 1169 775 -1717
C3 0.0639 0.1431 -0.1476 -7630 -2782 6947
C4 0.0858 -0.0035 -0.1175 4992 2207 1133
O5 -0.0104 -0.0495 -0.0374 -2859 -2427 2012
C6 -0.0053 -0.1822 0.0054 5049 -578 -3958
N7 0.1021 -0.2534 -0.0388 -3286 102 2644
C8 -0.1198 -0.2242 0.0824 913 -2442 2773
C9 -0.1086 -0.1512 0.2172 -4325 -2519 -679
F10 -0.2271 -0.1952 0.2969 1961 973 -1122
H11 0.0989 0.4017 -0.1057 365 -277 -209
H12 0.0456 0.3973 0.0597 27 300 669
H13 -0.0677 0.3649 -0.0691 -600 101 -202
H14 0.1228 0.1793 -0.2118 4706 2936 -4566
H15 -0.0463 0.1536 -0.1761 1327 -166 -577
H16 0.1009 -0.0516 -0.2084 -154 -1419 -1548
H17 0.1919 -0.0126 -0.0615 -2005 173 -1120
H18 0.0961 -0.3518 0.0070 -51 1989 -1028
H19 -0.1125 -0.3394 0.1046 -189 2130 -594
H20 -0.2098 -0.2032 0.0325 -1151 383 -457
H21 -0.0259 -0.1770 0.2705 2085 -814 1396
H22 -0.1135 -0.0503 0.1995 -406 2392 40

## CC(=O)C[C@H]1C(=O)N[C@H]1C(F)(F)F

Energy above the relaxed shape: 126.5 kJ/mol

atom x y z Fx Fy Fz
C1 0.2340 -0.0844 0.1778 2953 -2791 1466
C2 0.0989 -0.0975 0.1349 -3199 1382 -658
O3 0.0334 -0.1994 0.1336 427 -144 -84
C4 0.0247 0.0391 0.1022 1461 -827 -1695
C5 -0.1077 0.0119 0.0303 2777 2476 198
C6 -0.1888 0.1405 -0.0018 1688 -4940 -2419
O7 -0.2226 0.2369 0.0514 -1196 3319 1621
N8 -0.2037 0.0835 -0.1278 -4374 5556 -4059
C9 -0.1223 -0.0258 -0.1190 1299 -518 1290
C10 -0.0034 -0.0164 -0.2042 2127 224 -415
F11 -0.0358 -0.0371 -0.3318 -26 8 -193
F12 0.0892 -0.1077 -0.1699 -260 -74 -124
F13 0.0602 0.1027 -0.1983 -473 -232 -37
H14 0.3046 -0.0579 0.0993 -145 -161 -244
H15 0.2443 -0.0080 0.2505 -85 829 714
H16 0.2682 -0.1848 0.2301 -521 1898 -1194
H17 0.0916 0.1042 0.0371 -652 -738 865
H18 0.0124 0.0920 0.1962 -332 48 51
H19 -0.1613 -0.0520 0.0845 -2149 -2516 2224
H20 -0.2443 0.1359 -0.2188 1169 -1803 2589
H21 -0.1670 -0.1191 -0.1424 -488 -994 101

## C=CCCOCOC

Energy above the relaxed shape: 155.7 kJ/mol

atom x y z Fx Fy Fz
C1 0.2825 0.2337 0.0711 -3677 -2179 1655
C2 0.1553 0.1893 0.0330 3488 104 1944
C3 0.0715 0.0986 0.1163 -1517 3452 2541
C4 0.0341 -0.0248 0.0548 2283 -6258 654
O5 -0.0368 -0.0108 -0.0588 -964 1050 -3342
C6 -0.0573 -0.1243 -0.1432 87 -914 4028
O7 -0.1427 -0.2158 -0.0775 -1254 -248 350
C8 -0.2810 -0.1676 -0.0540 5148 4849 -5287
H9 0.3395 0.2926 0.0083 1063 1039 -1027
H10 0.3177 0.2103 0.1758 -256 298 -1356
H11 0.1199 0.2072 -0.0630 -496 509 -1587
H12 0.1176 0.0889 0.2177 -257 -396 -843
H13 -0.0280 0.1524 0.1384 1183 -367 -244
H14 -0.0206 -0.1047 0.1147 465 1385 324
H15 0.1351 -0.0850 0.0368 -1414 954 -178
H16 -0.0962 -0.0914 -0.2329 -814 931 -1771
H17 0.0313 -0.1857 -0.1533 526 328 -240
H18 -0.3143 -0.1359 -0.1578 -265 -493 1190
H19 -0.2751 -0.0776 0.0024 -74 582 693
H20 -0.3362 -0.2342 -0.0137 -3253 -4628 2499
=====

Request:
Starting at the line with "0.2012 -80", write out the rest of the lines further up.

Reply:
H7 -0.0074 -0.1240 0.2012 -80 -35 -7
H8 -0.1323 -0.1325 0.0644 2377 610 649
H9 0.1441 0.1172 0.1018 14 -5 6
H10 -0.0927 0.1586 0.1338 4 0 6
H11 -0.0011 0.2123 -0.1522 7 23 -10
H12 0.0580 0.0482 -0.1819 6 -7 -7

## COCCOC(=N)CCF

Energy above the relaxed shape: 212.8 kJ/mol

atom x y z Fx Fy Fz
C1 0.0334 0.3510 -0.0355 60 -1036 163
O2 0.0586 0.2105 -0.0157 1169 775 -1717
C3 0.0639 0.1431 -0.1476 -7630 -2782 6947
C4 0.0858 -0.0035 -0.1175 4992 2207 1133
O5 -0.0104 -0.0495 -0.0374 -2859 -2427 2012
C6 -0.0053 -0.1822 0.0054 5049 -578 -3958
N7 0.1021 -0.2534 -0.0388 -3286 102 2644
C8 -0.1198 -0.2242 0.0824 913 -2442 2773
C9 -0.1086 -0.1512 0.2172 -4325 -2519 -679
F10 -0.2271 -0.1952 0.2969 1961 973 -1122
H11 0.0989 0.4017 -0.1057 365 -277 -209
H12 0.0456 0.3973 0.0597 27 300 669
H13 -0.0677 0.3649 -0.0691 -600 101 -202
H14 0.1228 0.1793 -0.2118 4706 2936 -4566
H15 -0.0463 0.1536 -0.1761 1327 -166 -577
H16 0.1009 -0.0516 -0.2084 -154 -1419 -1548
H17 0.1919 -0.0126 -0.0615 -2005 173 -1120
H18 0.0961 -0.3518 0.0070 -51 1989 -1028
H19 -0.1125 -0.3394 0.1046 -189 2130 -594
H20 -0.2098 -0.2032 0.0325 -1151 383 -457
H21 -0.0259 -0.1770 0.2705 2085 -814 1396
H22 -0.1135 -0.0503 0.1995 -406 2392 40

## CC(=O)C[C@H]1C(=O)N[C@H]1C(F)(F)F

Energy above the relaxed shape: 126.5 kJ/mol

atom x y z Fx Fy Fz
C1 0.2340 -0.0844 0.1778 2953 -2791 1466
C2 0.0989 -0.0975 0.1349 -3199 1382 -658
O3 0.0334 -0.1994 0.1336 427 -144 -84
C4 0.0247 0.0391 0.1022 1461 -827 -1695
C5 -0.1077 0.0119 0.0303 2777 2476 198
C6 -0.1888 0.1405 -0.0018 1688 -4940 -2419
O7 -0.2226 0.2369 0.0514 -1196 3319 1621
N8 -0.2037 0.0835 -0.1278 -4374 5556 -4059
C9 -0.1223 -0.0258 -0.1190 1299 -518 1290
C10 -0.0034 -0.0164 -0.2042 2127 224 -415
F11 -0.0358 -0.0371 -0.3318 -26 8 -193
F12 0.0892 -0.1077 -0.1699 -260 -74 -124
F13 0.0602 0.1027 -0.1983 -473 -232 -37
H14 0.3046 -0.0579 0.0993 -145 -161 -244
H15 0.2443 -0.0080 0.2505 -85 829 714
H16 0.2682 -0.1848 0.2301 -521 1898 -1194
H17 0.0916 0.1042 0.0371 -652 -738 865
H18 0.0124 0.0920 0.1962 -332 48 51
H19 -0.1613 -0.0520 0.0845 -2149 -2516 2224
H20 -0.2443 0.1359 -0.2188 1169 -1803 2589
H21 -0.1670 -0.1191 -0.1424 -488 -994 101

## C=CCCOCOC

Energy above the relaxed shape: 155.7 kJ/mol

atom x y z Fx Fy Fz
C1 0.2825 0.2337 0.0711 -3677 -2179 1655
C2 0.1553 0.1893 0.0330 3488 104 1944
C3 0.0715 0.0986 0.1163 -1517 3452 2541
C4 0.0341 -0.0248 0.0548 2283 -6258 654
O5 -0.0368 -0.0108 -0.0588 -964 1050 -3342
C6 -0.0573 -0.1243 -0.1432 87 -914 4028
O7 -0.1427 -0.2158 -0.0775 -1254 -248 350
C8 -0.2810 -0.1676 -0.0540 5148 4849 -5287
H9 0.3395 0.2926 0.0083 1063 1039 -1027
H10 0.3177 0.2103 0.1758 -256 298 -1356
H11 0.1199 0.2072 -0.0630 -496 509 -1587
H12 0.1176 0.0889 0.2177 -257 -396 -843
H13 -0.0280 0.1524 0.1384 1183 -367 -244
H14 -0.0206 -0.1047 0.1147 465 1385 324
H15 0.1351 -0.0850 0.0368 -1414 954 -178
H16 -0.0962 -0.0914 -0.2329 -814 931 -1771
H17 0.0313 -0.1857 -0.1533 526 328 -240
H18 -0.3143 -0.1359 -0.1578 -265 -493 1190
H19 -0.2751 -0.0776 0.0024 -74 582 693
H20 -0.3362 -0.2342 -0.0137 -3253 -4628 2499

By Neil Johnson CareerHow to nurture a neurodiverse workplace8 Aug 2017 The BBC’s 2016 series Employable Me brought to wider public attention a very misunderstood subject – neurodiversity.Neurodiversity refers to a broad range of conditions, including dyslexia, autism, ADHD, dyspraxia, Tourette syndrome, anxiety and depression, and neurological disorders.These are all ‘spectrum’ conditions, with wide-ranging characteristics, yet they share some common features in terms of how people learn and process information. However, each person diagnosed with a specific condition is an individual, with unique drivers, perspectives and skills. Indeed, there’s an argument that all people are neurodiverse, or differently abled (a term favoured by some neurodiverse people), given our inherent physiological differences, and our unique upbringings and experiences.Employable Me showed the challenges neurodiverse people face in finding employment. There is little existing research (though much is underway) to shed light on workplace neurodiversity. Within the wider context of workplace diversity, a red-hot topic of our times, neurodiversity is a latecomer to the ongoing diversity and equality debates. Primarily this would appear to rest on the fact that many do not understand the conditions, or believe that they equal disabilities and therefore neurodiverse people are not able to provide value to a workforce.This couldn’t be further from the truth.“It is worth considering that some of the most iconic innovators of the 20th century changed the world not only in spite of their condition, but arguably because of it,” says Jen Davidson, a senior consultant at The Clear Company, which supports employers in achieving inclusive recruitment practices.“Walt Disney, Pablo Picasso, Mohammed Ali and Steve Jobs were all gifted individuals with dyslexia, and both Tim Burton and Andy Warhol are widely believed to be on the autistic spectrum. Who would not want to become more open to minds such as these?“Offering tailored support to candidates and employees not only creates opportunities for often misunderstood talent pools, it also makes perfect business sense. Teams made up of a diverse mix of individuals, which more accurately reflect a businesses’ consumer base, have the benefit of a wider range of skills, ideas and perspectives.”First steps to a neurodiverse workplaceThere is no ‘one-size fits-all’ approach to recruiting and managing neurodiverse candidates, which can seem daunting when considering how to recruit, manage and support neurodiverse staff. Yet some of the most important and effective things an employer can do are also simple and not too costly. The Clear Company research suggests that the price of average reasonable adjustments far outweigh the cost of having to recruit and train a new employee, costing on average £30.“The best thing an employer can do is to simply ask how they can help neurodiverse people to work at their best. If an employee is open to making their condition known, then an employer should ask what it is they need,” says Cheryl Winter, director of In Work Support at Genius Within, where she oversees neurodiverse workplace coaching.This isn’t to say you need to rescue people, says Winter. “Their condition can then turn into a crutch, a reason not to attempt doing things. An employer can make them feel disabled by their condition, so it is a fine balance.”Another point to consider is that candidates or current employees may not want to declare a condition for fear of being treated differently. A culture of openness, cooperation and understanding can go some way to alleviating such concerns. For an organisation to attain such a culture requires educating its workforce and instilling such values in its leadership.Many companies invest in management and leadership training programmes as part of their existing employee development schemes, but Winter is concerned that currently little if any time is devoted to understanding neurodiversity in these programmes. “It needs to be built into their HR and management processes, if it is, organisations will get a lot further.”Additionally, as Davidson highlights, some organisations may benefit from unconscious bias training to help workforces to recognise and overcome innate prejudices that can be a barrier to true inclusivity.Recruiting neurodiverse peopleTraditional desirable skills, such as being good communicators, team players, negotiators and networkers, with strong emotional intelligence run counter to the behaviour of many neurodiverse people. Yet neurodiverse talent can bring some very strong, specific skills to an organisation. Therefore, a good starting point for an employer is to see if required skills match neurodiverse profiles.“While every person is different, there are specific strengths that are commonly associated with individual conditions,” says Davidson. “Some autistic candidates, for example, can demonstrate above-average levels of concentration, reliability, conscientiousness and persistence, as well as paying incredibly close attention to detail.”Meanwhile, dyslexic workers typically have superior spatial reasoning skills and the ability to view an object or event from multiple perspectives – to quickly get the ‘gist’ or big-picture. In addition, they usually have a strong ability to learn from experience and to reason well in dynamic settings, when facts are incomplete or changing.During the recruitment process, organisations should strive to ensure that procedures are accessible for all. “This can be done by stripping recruitment processes back to basics, assessing candidates on relevant criteria alone and, crucially, opening lines of communication to ensure that jobseekers feel comfortable to disclose their conditions and request adjustments,” says Davidson.Adjustments in recruitment can include more time during assessment, adapting interview questions so that they cover specific examples rather than complex concepts, or even swapping the traditional interview for a work trial.Supporting the neurodiverse employeeIt’s worth bearing in mind that most workplaces are set up by neurotypical people for neurotypical people. Activities, environments or modes of working that can help neurodiverse people to perform may seem out of place or disruptive in a workplace.For instance, people with ADHD or Aspergers need to be able to wander around, but may not feel they can, because they have targets and they don’t see anyone else doing it, but not being able to can ultimately make them less effective.People with dyspraxia are very environmentally sensitive and can be thrown off by the acoustics, lighting and seating, while some high-rise buildings can wobble. They then struggle because they don’t how to put their discomfort into words.Accommodating adjustments for people with autism, for example, can be as simple as ensuring they have a quiet space to work in, giving them clear and succinct written or verbal instructions, avoiding hypothetical or abstract questions and allowing them to wear headphones.Staff with dyslexia, meanwhile, may benefit from using coloured paper to make reading easier, using a dictaphone to capture notes rather than pen and paper or even a ‘do not disturb’ sign on their desk to discourage unnecessary distractions.While not every contingency can be catered by every company, it does always come back to being open with neurodiverse people about how they can be supported. By fostering a culture of openness, and celebrating cognitive differences, employers can help neurodiverse employees to reach their full potential and subsequently unlock the certain key skills, qualities and ways of thinking that can benefit an organisation.“Communication is key,” says Davidson. “Employers have a duty of care to support neurodiverse staff and line managers should be trained to ensure that they are able to do this adequately. There is plenty of free third party support available from organisations such as The British Dyslexia Association or Autism Awareness, for example.“Furthermore, online tools such as Clear Talents On Demand allow individuals to complete a personal profile which then acts like a ‘sat-nav’ for line managers to help manage their needs.“However, no one knows better than the individual themselves what support they may require,” says Davidson. “Don’t be afraid to ask the question – and don’t be afraid of getting it ‘wrong’.”A Genius Within blog provides a guide to recruiting neurodiverse people, including a table of typical difficulties experienced by each condition – read here.The Autism employment gap16% – autistic people in work77% – autistic people who want to be employed4 in 10 – say they’ve never been employed60% – employers say they fear getting support for an autistic employee ‘wrong’60% – employers don’t know where to go for support or advice about employing an autistic personSource: The National Autistic Society Neil Johnson is a freelance business journalist who contributes regularly to trade publications and member organisations, covering employability, recruitment, business trends and industrial analysis.